The way to assure, as much as possible, that the dogs I breed will be fit and healthy is testing the parents, their siblings, former ancestors and previous offspring against inherited diseases known to exist in the breed, study their lines' genetics and plan every litter taking all that information into account. In the absence of genetic tests, so far non-existing, this is the safest procedure in order to reduce the odds of the puppies inheriting problems. In the Estrela Mountain Dog, the most common is hip dysplasia, a disorder that can be incapacitating, but dilated cardiomyopathy, a lethal disease, is not rare.
My dogs are tested for genetic disorders

Hip and elbow dysplasias
X-rays by Prof. Mário Ginja (UTAD, Vila Real)
or by Prof. Ana Santana
(Universidade Lusófona, Lisbon)

Dilated cardiomyopathy
Ultrasounds and electrocardiograms by Prof. José Paulo Sales Luís
(Benavet and Lisbon University's College of Veterinary Medicine)
oo byProf. Luís Lima Lobo
(Hospital Veterinário do Porto).
This is a fundamental step in order to control those problems, since it tells me if my dogs are normal or affected; however, even if they’re normal, those exams do not give me any clue about my dogs’ genetic make-up – in other words, if they are, or not, carriers for bad genes that might be passed on to their offspring, which might turn out affected. In order to get that information, which will allow me to more effectively control genetic problems, I have to:

Pasted in at this point: simulation data
<<<
Crystal structures (computed, machine-learned potential, ±1.2 kcal/mol per atom)

B3NH12
Space group Cmcm (No. 63), 64 atoms in the conventional cell
Cell: a = 6.803 Å, b = 8.250 Å, c = 8.301 Å
B ×4 at 0.0000 0.3860 0.2500; neighbours 2 H at 1.20 Å, 2 B at 1.77 Å
B ×8 at 0.0000 0.2011 0.3587; neighbours 3 H at 1.21–1.26 Å, 2 B at 1.77–1.80 Å
H ×8 at 0.8771 0.7301 0.2500; neighbours 1 N at 1.02 Å
H ×8 at 0.0000 0.8725 0.3510; neighbours 1 N at 1.02 Å
H ×16 at 0.1495 0.1405 0.4081; neighbours 1 B at 1.21 Å
H ×8 at 0.0000 0.3397 0.4212; neighbours 1 B at 1.26 Å
H ×8 at 0.6489 0.9634 0.2500; neighbours 1 B at 1.20 Å
N ×4 at 0.0000 0.8016 0.2500; neighbours 4 H at 1.02 Å
Volume 116.5 Å³ per formula unit, formation energy -51 kcal/mol

---

NaAlI4
Space group Pnma (No. 62), 24 atoms in the conventional cell
Cell: a = 14.692 Å, b = 8.033 Å, c = 7.976 Å
Na ×4 at 0.1519 0.7500 0.5533; neighbours 6 I at 3.15–3.30 Å
Al ×4 at 0.8986 0.7500 0.6990; neighbours 4 I at 2.52–2.55 Å
I ×4 at 0.0364 0.7500 0.8863; neighbours 1 Al at 2.52 Å, 1 Na at 3.15 Å
I ×4 at 0.4478 0.7500 0.1058; neighbours 1 Al at 2.54 Å, 1 Na at 3.26 Å
I ×8 at 0.2018 0.9989 0.2386; neighbours 1 Al at 2.55 Å, 2 Na at 3.29 Å
Volume 235.3 Å³ per formula unit, formation energy -146 kcal/mol

---

HoTaO4
Space group P4/mmm (No. 123), 6 atoms in the conventional cell
Cell: a = 3.552 Å, c = 5.220 Å
Ho ×1 at 0.0000 0.0000 0.5000; neighbours 8 O at 2.28 Å
Ta ×1 at 0.5000 0.5000 0.0000; neighbours 8 O at 2.13 Å
O ×4 at 0.5000 0.0000 0.7745; neighbours 2 Ta at 2.13 Å, 2 Ho at 2.28 Å
Volume 65.9 Å³ per formula unit, formation energy -462 kcal/mol
Same arrangement of atoms: NaYF4, YbPaO4, CaSnF4, LaPaO4

---

RbMgFeMo2O8
Space group P1 (No. 1), 13 atoms in the conventional cell
Cell: a = 5.440 Å, b = 5.505 Å, c = 7.346 Å, α = 89.03 °, β = 88.04 °, γ = 60.80 °
Rb ×1 at 0.9967 0.9975 0.5104; neighbours 12 O at 2.88–3.34 Å
Mg ×1 at 0.3299 0.3354 0.2348; neighbours 4 O at 1.96–1.98 Å
Fe ×1 at 0.9929 0.9958 0.0062; neighbours 6 O at 2.07–2.20 Å
Mo ×1 at 0.3272 0.3349 0.7489; neighbours 4 O at 1.75–1.80 Å
Mo ×1 at 0.6695 0.6642 0.2421; neighbours 4 O at 1.73–1.89 Å
O ×1 at 0.3387 0.6803 0.1650; neighbours 1 Mo at 1.87 Å, 1 Mg at 1.98 Å, 1 Fe at 2.19 Å, 1 Rb at 3.10 Å
O ×1 at 0.6539 0.2594 0.8335; neighbours 1 Mo at 1.75 Å, 1 Fe at 2.15 Å, 1 Rb at 2.89 Å
O ×1 at 0.6997 0.6741 0.4750; neighbours 1 Mo at 1.73 Å, 3 Rb at 2.95–3.34 Å
O ×1 at 0.2445 0.0786 0.8277; neighbours 1 Mo at 1.76 Å, 1 Fe at 2.07 Å, 1 Rb at 2.88 Å
O ×1 at 0.3455 0.3368 0.5034; neighbours 1 Mo at 1.80 Å, 1 Mg at 1.98 Å, 3 Rb at 3.10–3.25 Å
O ×1 at 0.9877 0.3234 0.1765; neighbours 1 Mo at 1.88 Å, 1 Mg at 1.96 Å, 1 Fe at 2.20 Å, 1 Rb at 3.00 Å
O ×1 at 0.0712 0.6610 0.8332; neighbours 1 Mo at 1.76 Å, 1 Fe at 2.11 Å, 1 Rb at 2.90 Å
O ×1 at 0.6760 0.9921 0.1681; neighbours 1 Mo at 1.89 Å, 1 Mg at 1.96 Å, 1 Fe at 2.07 Å, 1 Rb at 3.12 Å
Volume 191.9 Å³ per formula unit, formation energy -609 kcal/mol
>>>

know my dogs’ bloodlines well enough, and also the ones of the dogs I use at stud;
get to know if such problems exist in those lines;
check on those problems’ mode of inheritance, as to try to understand which type of genes are responsible for them;
research and gather as much possible information on every single dog related to those lines, namely as far as genetic defects and diseases are concerned;
check on how every dog I bred is developing and if they have those problems (I ask their owners to perform screening tests);
sometimes, test-mate I dogs, always heading for the betterment of the breed, but also allowing me to know if they are, or not, carriers for a certain defective gene or trait – and that will allow me to plan safer matings in the future.
Therefore, as I plan every litter, I gather as much information about the bitch and the dog as possible, their parents and further ancestors, full brothers and sisters, half brothers and sisters, offspring, etc. – as far as their temperament, health and morphology are concerned. I always aim for each litter to achieve all of these 3 targets. As a rule, I don’t use at breeding dogs or bitches that are affected by serious problems, due to the high risk of their progeny to also become affected or be a carrier for those genes. However, I might eventually breed dogs with slight or easily solved problems, that will not affect their life quality nor mean a high risk for their progeny to be affected – as long as they’re also carriers or showing typical traits that might benefit the breed.

[numbers from a calculation, not part of this text]
'''
# Crystal structures (computed, machine-learned potential, ±1.2 kcal/mol per atom)

CsBa2Cr2F11
Space group I4/mmm (No. 139), 32 atoms in the conventional cell
Cell: a = 5.973 Å, c = 15.118 Å
Cs ×2 at 0.0000 0.0000 0.0000
Ba ×4 at 0.0000 0.5000 0.7500
Cr ×4 at 0.5000 0.5000 0.8740
F ×2 at 0.5000 0.5000 0.0000
F ×16 at 0.2756 0.2756 0.8658
F ×4 at 0.0000 0.0000 0.7511
Volume 269.7 Å³ per formula unit, formation energy -1298 kcal/mol

CsMg14Ni
Space group P1 (No. 1), 16 atoms in the conventional cell
Cell: a = 5.985 Å, b = 6.665 Å, c = 10.762 Å, α = 81.54 °, β = 89.97 °, γ = 73.59 °
Cs ×1 at 0.3902 0.6968 0.8556
Mg ×1 at 0.6288 0.0175 0.3162
Mg ×1 at 0.0764 0.6247 0.3935
Mg ×1 at 0.7088 0.1117 0.8527
Mg ×1 at 0.6325 0.4893 0.3376
Mg ×1 at 0.1670 0.2480 0.8943
Mg ×1 at 0.0839 0.1370 0.3957
Mg ×1 at 0.8810 0.8819 0.6083
Mg ×1 at 0.8192 0.7575 0.1031
Mg ×1 at 0.4249 0.2526 0.5819
Mg ×1 at 0.2605 0.3969 0.1629
Mg ×1 at 0.8910 0.3760 0.6297
Mg ×1 at 0.8155 0.2713 0.1039
Mg ×1 at 0.4463 0.7588 0.5309
Mg ×1 at 0.2699 0.8784 0.1741
Ni ×1 at 0.5038 0.1017 0.0596
Volume 407.0 Å³ per formula unit, formation energy 32 kcal/mol

BaH10B2O9
Space group P2_1/c (No. 14), 88 atoms in the conventional cell
Cell: a = 6.599 Å, b = 8.034 Å, c = 17.677 Å, β = 102.11 °
Ba ×4 at 0.3952 0.7022 0.2425
B ×4 at 0.8023 0.2933 0.5614
B ×4 at 0.0928 0.1576 0.7705
H ×4 at 0.4337 0.0036 0.1159
H ×4 at 0.8326 0.4529 0.9167
H ×4 at 0.0673 0.2260 0.0242
H ×4 at 0.8455 0.5237 0.8908
H ×4 at 0.7987 0.9634 0.8846
H ×4 at 0.9338 0.9938 0.6981
H ×4 at 0.1367 0.2814 0.8722
H ×4 at 0.6000 0.7036 0.0133
H ×4 at 0.5857 0.4186 0.0983
H ×4 at 0.2507 0.4429 0.9736
O ×4 at 0.4612 0.5358 0.8550
O ×4 at 0.2806 0.1133 0.7657
O ×4 at 0.2526 0.3215 0.9707
O ×4 at 0.9097 0.0981 0.7225
O ×4 at 0.6715 0.4899 0.3538
O ×4 at 0.6867 0.3368 0.0296
O ×4 at 0.9988 0.3404 0.5573
O ×4 at 0.0382 0.2748 0.8225
O ×4 at 0.3126 0.6175 0.3959
Volume 229.1 Å³ per formula unit, formation energy -715 kcal/mol

NiAs2
Space group Pbca (No. 61), 24 atoms in the conventional cell
Cell: a = 5.751 Å, b = 5.800 Å, c = 11.413 Å
Ni ×8 at 0.4967 0.6762 0.8715
As ×8 at 0.6203 0.5565 0.6815
As ×8 at 0.8655 0.8087 0.9320
Volume 47.6 Å³ per formula unit, formation energy -21 kcal/mol

LiZn2B5H20
Space group P-1 (No. 2), 112 atoms in the conventional cell
Cell: a = 8.545 Å, b = 9.733 Å, c = 15.140 Å, α = 89.77 °, β = 89.97 °, γ = 64.01 °
Li ×2 at 0.3393 0.3231 0.0635; neighbours 8 H at 2.01–2.09 Å, 4 B at 2.38–2.41 Å
Li ×2 at 0.1606 0.6776 0.5632; neighbours 8 H at 2.00–2.08 Å, 4 B at 2.38–2.41 Å
Zn ×2 at 0.8559 0.2885 0.7360; neighbours 6 H at 1.82–1.92 Å, 3 B at 2.16–2.25 Å
Zn ×2 at 0.6432 0.7127 0.2356; neighbours 6 H at 1.82–1.92 Å, 3 B at 2.16–2.25 Å
Zn ×2 at 0.0819 0.8352 0.8785; neighbours 6 H at 1.81–1.94 Å, 3 B at 2.17–2.26 Å
Zn ×2 at 0.4183 0.1636 0.3781; neighbours 6 H at 1.81–1.94 Å, 3 B at 2.17–2.26 Å
B ×2 at 0.2378 0.5214 0.1723; neighbours 4 H at 1.20–1.25 Å, 1 Zn at 2.17 Å, 1 Li at 2.40 Å
B ×2 at 0.2589 0.4778 0.6722; neighbours 4 H at 1.20–1.25 Å, 1 Zn at 2.17 Å, 1 Li at 2.40 Å
B ×2 at 0.1488 0.7055 0.4068; neighbours 4 H at 1.20–1.25 Å, 1 Zn at 2.16 Å, 1 Li at 2.38 Å
B ×2 at 0.3564 0.2937 0.9073; neighbours 4 H at 1.20–1.25 Å, 1 Zn at 2.16 Å, 1 Li at 2.38 Å
B ×2 at 0.9695 0.0599 0.8044; neighbours 4 H at 1.22 Å, 2 Zn at 2.25 Å
B ×2 at 0.5291 0.9405 0.3035; neighbours 4 H at 1.22 Å, 2 Zn at 2.25 Å
B ×2 at 0.8877 0.7560 0.9109; neighbours 4 H at 1.20–1.26 Å, 1 Zn at 2.17 Å, 1 Li at 2.41 Å
'''

My dogs are screened by some
best specialists
and I present the reports
to my puppy buyers.